Part two of Design for the Edges: a series of designer best practices and perspectives on managing edges cases during the product design process.
Eugene Chen
Although core cases are the main goal, edge cases can easily consume a large amount of developer effort and design discussion. Managing edge cases is an important component of managing cost.
Usability testing is not particularly helpful in revealing edge cases as users are often instructed roughly what to do and given little time to experiment. A lot of edge case resolution is driven by developers who have no choice but to articulate (through coding) design solutions with greater precision and comprehensiveness than the design documentation we give them. It's important to review designs from the start developers to flush these out and avoid territory that would create more potential edge cases.
There are two basic approaches for handling edge cases: either you prevent it or you support it. Given the choice, I still like to prevent the edge case - it keeps the design optimized and less generic and reduces engineering effort. However, there are times that you can't prevent what the user will try to do with your system.
Google and many Web2.0 sites are doing a great job with setting expectations up front (compared to say desktop apps). Frank intro pages with economical bullets save users' time and frustration and get to the point. These pages tell users what the app is for and what it is not for.
When edge cases are preventable, encountering one can be an opportunity for learning for the user. The education can be shifted to just-in-time at the critical moment, rather than up front as defensive design. As a simple example, if an input box expects a certain type of input, the design could either say so up front in the instructional prompts, or not mention it, assuming that the majority of users will do something acceptable. Then, when a user does enter something unaccceptable, a message can tell them about the rules as well as expanding on why or giving other tips. This shifting of information from before-attempt to after-attempt is particularly helpful in space-limited situations like mobile design.
While it is an absolute necessity to consider edge cases, the key is to not to let their solution drive the core design. Edge cases should be handled, but their influence needs to be metered proportionally. It's also important that design not be overly accomodating and become a least-common denominator design. Better for the design to serve a few core cases well and create a buzz among those users. I think it is important to distinguish between uses that the design is intended to support well (thus expanding the potential audience) and edge cases for which there may be no or sub-optimal support.
Luke Kowalski
Instead of answering how the edge cases are managed, I would rather flip this one first and talk about how they are accommodated. Both words could mean the same thing, but it does put this extra functionality in a more positive light. After all, the common adage is probably true: What can be an edge case to the designer could also very well be "mission critical" to a particular segment of users.
Edge cases in enterprise software are often created by implementers and customers. We will often deliver a given design that meets most customers' needs, and a vendor (Accenture, etc) or a customer will customize the forms to suit the particular business needs, often adding fields, sections, or even tweaking the flow. We take the pride in the fact that our forms are "extensible", so we do not perceive this as a deterioration (in original design fidelity). We also demo the enterprise applications in a mode, where it is possible to add edge case fields and layouts that are important to a given customer (substance volatility field in a materials requisition for the chemical industry demo, f.e). Furthermore.... enterprise applications also have the ability to display 10 fields if you are in a user subgroup A, but only 7 fields if you are in B (based on your login credentials and profile). Business logic there can get pretty extensive, and this automatic customization nicely complements the self service type of personalization often available in the form to the end user.
While the former example illustrates how we account for edge cases after the core layout has been delivered, we also use common methods to design in secondary functionality into the forms from the get-go. We often fork the UI into two, or several paths. One example is procurement, where the end user can pick a basic flow with just the basic items to put into the cart, and the shipping/billing train stops in the wizard. We would also utilize the second, or advanced option, where the wizard includes sub-steps, branching dialogues, so that the user can break down the lines in the purchase order and assign them to different cost centers, etc. One other design adaptation for edge use cases includes real time (ajax-y) hide and show regions (think mac chicklet). A user can expand a region with "edge case" or optional fields.
Lastly, developers will often add edge cases to a form, but they will not do it to spite the designers. It is simply a response to a particular beta customer, or a sales situation. In the end it all comes down to your data, and how you gathered your info about what is the 80 percent use case. It will be different if it came from a survey, an ethnographic study, and of course, depending the audience (purchasing agents, end users, trade show attendees, existing vs. new customers). Getting that balance right will get at the most efficient form design, while the ability to accommodate extensions will solve any other issues down the road.
Design for the Edges
More perspectives about Managing Edge Cases:
- Design for the Edges: Part 1 with Jed Wood, Jamie Hoover, and Jim Leftwich
- Design for the Edges: Part 2 with Eugene Chen and Luke Kowalski
- Design for the Edges: Part 3 with Micah Alpern, Bruno Figueiredo and Uday Gajendar
- Design for the Edges: Part 4 with Dan Saffer, Nick Finck, Frank Ramirez and Eugene Chen

# Task
Write out the material further on again, unchanged.

# Data
/*
**Computed bond dissociation enthalpies of Brc1ccc(Br)nc1 (gas phase, 298.15 K, from a machine-learned potential, ±1.9 kJ/mol)**

| bond | radicals formed | bond dissociation enthalpy (kJ/mol) |
| --- | --- | --- |
| C-Br | bromine atom, [Br] + Brc1cc[c]cn1 | 343 |
| C-Br | Brc1cc[c]nc1 + bromine atom, [Br] | 325 |
| C-H | Brc1[c]cc(Br)nc1 + hydrogen atom, [H] | 476 |
| C-H | Brc1c[c]c(Br)nc1 + hydrogen atom, [H] | 478 |
| C-H | Brc1[c]nc(Br)cc1 + hydrogen atom, [H] | 458 |

-----

## Bond lengths and angles (calculated, isolated molecules, atoms numbered as in the SMILES, hydrogens last)

### NCOc1cc2cc(C=O)nnc2[nH]1

bond: length (Å)
N1-C2: 1.414
C2-O3: 1.456
O3-C4: 1.330
C4:C5: 1.376
C5:C6: 1.429
C6:C7: 1.380
C7:C8: 1.396
C8-C9: 1.483
C9=O10: 1.210
C8:N11: 1.341
N11:N12: 1.330
N12:C13: 1.319
C13:N14: 1.370
N14:C4: 1.371
C13:C6: 1.421

angle: value (degrees)
N1-C2-O3: 115.3
C2-O3-C4: 114.9
O3-C4-C5: 132.9
O3-C4-N14: 116.2
C5-C4-N14: 110.9
C4-C5-C6: 105.6
C5-C6-C7: 137.8
C5-C6-C13: 107.4
C7-C6-C13: 114.8
C6-C7-C8: 115.6
C7-C8-C9: 120.6
C7-C8-N11: 125.7
C9-C8-N11: 113.6
C8-C9-O10: 123.4

### O=C(O)C/C=C\c1cccc(CO)c1

bond: length (Å)
O1=C2: 1.207
C2-O3: 1.344
C2-C4: 1.506
C4-C5: 1.508
C5=C6: 1.340
C6-C7: 1.472
C7:C8: 1.399
C8:C9: 1.388
C9:C10: 1.394
C10:C11: 1.390
C11-C12: 1.506
C12-O13: 1.418
C11:C14: 1.392
C14:C7: 1.392

angle: value (degrees)
O1-C2-O3: 122.2
O1-C2-C4: 125.8
O3-C2-C4: 112.0
C2-C4-C5: 112.9
C4-C5-C6: 125.1
C5-C6-C7: 125.0
C6-C7-C8: 121.3
C6-C7-C14: 120.2
C8-C7-C14: 118.5
C7-C8-C9: 120.1
C8-C9-C10: 120.5
C9-C10-C11: 120.1
C10-C11-C12: 122.8
C10-C11-C14: 118.8

### CC(=O)N[C@H]1CCN(C(C)=O)C1

bond: length (Å)
C1-C2: 1.508
C2=O3: 1.219
C2-N4: 1.360
N4-C5: 1.442
C5-C6: 1.523
C6-C7: 1.525
C7-N8: 1.461
N8-C9: 1.356
C9-C10: 1.509
C9=O11: 1.222
N8-C12: 1.455
C12-C5: 1.531

angle: value (degrees)
C1-C2-O3: 122.5
C1-C2-N4: 116.0
O3-C2-N4: 121.6
C2-N4-C5: 121.1
N4-C5-C6: 112.7
N4-C5-C12: 114.4
C6-C5-C12: 102.9
C5-C6-C7: 103.1
C6-C7-N8: 103.1
C7-N8-C9: 120.1
C7-N8-C12: 112.9
C9-N8-C12: 126.9
N8-C9-C10: 116.3
N8-C9-O11: 121.1

### C=CNC(=O)Nc1ccco1

bond: length (Å)
C1=C2: 1.333
C2-N3: 1.391
N3-C4: 1.368
C4=O5: 1.212
C4-N6: 1.391
N6-C7: 1.385
C7:C8: 1.357
C8:C9: 1.431
C9:C10: 1.355
C10:O11: 1.357
O11:C7: 1.369

angle: value (degrees)
C1-C2-N3: 123.9
C2-N3-C4: 121.6
N3-C4-O5: 124.2
N3-C4-N6: 114.5
O5-C4-N6: 121.3
C4-N6-C7: 124.4
N6-C7-C8: 132.1
N6-C7-O11: 117.6
C8-C7-O11: 110.3
C7-C8-C9: 106.3
C8-C9-C10: 106.0
C9-C10-O11: 110.9
C10-O11-C7: 106.5

### CP(C)C/N=C/CN

bond: length (Å)
C1-P2: 1.835
P2-C3: 1.835
P2-C4: 1.855
C4-N5: 1.446
N5=C6: 1.268
C6-C7: 1.505
C7-N8: 1.449

angle: value (degrees)
C1-P2-C3: 99.5
C1-P2-C4: 99.9
C3-P2-C4: 99.8
P2-C4-N5: 113.9
C4-N5-C6: 117.4
N5-C6-C7: 122.1
C6-C7-N8: 116.6

### C=CC[C@H](N)C1CC1

bond: length (Å)
C1=C2: 1.333
C2-C3: 1.496
C3-C4: 1.529
C4-N5: 1.463
C4-C6: 1.502
C6-C7: 1.502
C7-C8: 1.506
C8-C6: 1.498

angle: value (degrees)
C1-C2-C3: 124.3
C2-C3-C4: 113.1
C3-C4-N5: 109.6
C3-C4-C6: 110.9
N5-C4-C6: 108.7
C4-C6-C7: 118.8
C4-C6-C8: 119.2
C7-C6-C8: 60.2
C6-C7-C8: 59.7
C7-C8-C6: 60.0

-----

Geometry (calculated, gas phase, Å, at the energy minimum)

29
C10H15FN2O
N -1.955 1.890 1.258
N 0.353 -0.514 -0.960
H 1.650 -1.204 -3.119
H 2.783 1.617 -3.452
H -2.488 1.595 0.463
C 0.731 1.204 -2.780
H -1.645 2.843 1.316
F 1.836 0.653 -4.923
H 1.899 0.929 -0.940
H -2.789 -0.498 1.377
C -1.434 0.989 2.133
C 0.292 -0.413 0.306
C -1.816 -0.447 1.863
C 1.303 0.331 -1.639
H -1.101 -1.990 0.483
*/

# Answer
**Computed bond dissociation enthalpies of Brc1ccc(Br)nc1 (gas phase, 298.15 K, from a machine-learned potential, ±1.9 kJ/mol)**

| bond | radicals formed | bond dissociation enthalpy (kJ/mol) |
| --- | --- | --- |
| C-Br | bromine atom, [Br] + Brc1cc[c]cn1 | 343 |
| C-Br | Brc1cc[c]nc1 + bromine atom, [Br] | 325 |
| C-H | Brc1[c]cc(Br)nc1 + hydrogen atom, [H] | 476 |
| C-H | Brc1c[c]c(Br)nc1 + hydrogen atom, [H] | 478 |
| C-H | Brc1[c]nc(Br)cc1 + hydrogen atom, [H] | 458 |

-----

## Bond lengths and angles (calculated, isolated molecules, atoms numbered as in the SMILES, hydrogens last)

### NCOc1cc2cc(C=O)nnc2[nH]1

bond: length (Å)
N1-C2: 1.414
C2-O3: 1.456
O3-C4: 1.330
C4:C5: 1.376
C5:C6: 1.429
C6:C7: 1.380
C7:C8: 1.396
C8-C9: 1.483
C9=O10: 1.210
C8:N11: 1.341
N11:N12: 1.330
N12:C13: 1.319
C13:N14: 1.370
N14:C4: 1.371
C13:C6: 1.421

angle: value (degrees)
N1-C2-O3: 115.3
C2-O3-C4: 114.9
O3-C4-C5: 132.9
O3-C4-N14: 116.2
C5-C4-N14: 110.9
C4-C5-C6: 105.6
C5-C6-C7: 137.8
C5-C6-C13: 107.4
C7-C6-C13: 114.8
C6-C7-C8: 115.6
C7-C8-C9: 120.6
C7-C8-N11: 125.7
C9-C8-N11: 113.6
C8-C9-O10: 123.4

### O=C(O)C/C=C\c1cccc(CO)c1

bond: length (Å)
O1=C2: 1.207
C2-O3: 1.344
C2-C4: 1.506
C4-C5: 1.508
C5=C6: 1.340
C6-C7: 1.472
C7:C8: 1.399
C8:C9: 1.388
C9:C10: 1.394
C10:C11: 1.390
C11-C12: 1.506
C12-O13: 1.418
C11:C14: 1.392
C14:C7: 1.392

angle: value (degrees)
O1-C2-O3: 122.2
O1-C2-C4: 125.8
O3-C2-C4: 112.0
C2-C4-C5: 112.9
C4-C5-C6: 125.1
C5-C6-C7: 125.0
C6-C7-C8: 121.3
C6-C7-C14: 120.2
C8-C7-C14: 118.5
C7-C8-C9: 120.1
C8-C9-C10: 120.5
C9-C10-C11: 120.1
C10-C11-C12: 122.8
C10-C11-C14: 118.8

### CC(=O)N[C@H]1CCN(C(C)=O)C1

bond: length (Å)
C1-C2: 1.508
C2=O3: 1.219
C2-N4: 1.360
N4-C5: 1.442
C5-C6: 1.523
C6-C7: 1.525
C7-N8: 1.461
N8-C9: 1.356
C9-C10: 1.509
C9=O11: 1.222
N8-C12: 1.455
C12-C5: 1.531

angle: value (degrees)
C1-C2-O3: 122.5
C1-C2-N4: 116.0
O3-C2-N4: 121.6
C2-N4-C5: 121.1
N4-C5-C6: 112.7
N4-C5-C12: 114.4
C6-C5-C12: 102.9
C5-C6-C7: 103.1
C6-C7-N8: 103.1
C7-N8-C9: 120.1
C7-N8-C12: 112.9
C9-N8-C12: 126.9
N8-C9-C10: 116.3
N8-C9-O11: 121.1

### C=CNC(=O)Nc1ccco1

bond: length (Å)
C1=C2: 1.333
C2-N3: 1.391
N3-C4: 1.368
C4=O5: 1.212
C4-N6: 1.391
N6-C7: 1.385
C7:C8: 1.357
C8:C9: 1.431
C9:C10: 1.355
C10:O11: 1.357
O11:C7: 1.369

angle: value (degrees)
C1-C2-N3: 123.9
C2-N3-C4: 121.6
N3-C4-O5: 124.2
N3-C4-N6: 114.5
O5-C4-N6: 121.3
C4-N6-C7: 124.4
N6-C7-C8: 132.1
N6-C7-O11: 117.6
C8-C7-O11: 110.3
C7-C8-C9: 106.3
C8-C9-C10: 106.0
C9-C10-O11: 110.9
C10-O11-C7: 106.5

### CP(C)C/N=C/CN

bond: length (Å)
C1-P2: 1.835
P2-C3: 1.835
P2-C4: 1.855
C4-N5: 1.446
N5=C6: 1.268
C6-C7: 1.505
C7-N8: 1.449

angle: value (degrees)
C1-P2-C3: 99.5
C1-P2-C4: 99.9
C3-P2-C4: 99.8
P2-C4-N5: 113.9
C4-N5-C6: 117.4
N5-C6-C7: 122.1
C6-C7-N8: 116.6

### C=CC[C@H](N)C1CC1

bond: length (Å)
C1=C2: 1.333
C2-C3: 1.496
C3-C4: 1.529
C4-N5: 1.463
C4-C6: 1.502
C6-C7: 1.502
C7-C8: 1.506
C8-C6: 1.498

angle: value (degrees)
C1-C2-C3: 124.3
C2-C3-C4: 113.1
C3-C4-N5: 109.6
C3-C4-C6: 110.9
N5-C4-C6: 108.7
C4-C6-C7: 118.8
C4-C6-C8: 119.2
C7-C6-C8: 60.2
C6-C7-C8: 59.7
C7-C8-C6: 60.0

-----

Geometry (calculated, gas phase, Å, at the energy minimum)

29
C10H15FN2O
N -1.955 1.890 1.258
N 0.353 -0.514 -0.960
H 1.650 -1.204 -3.119
H 2.783 1.617 -3.452
H -2.488 1.595 0.463
C 0.731 1.204 -2.780
H -1.645 2.843 1.316
F 1.836 0.653 -4.923
H 1.899 0.929 -0.940
H -2.789 -0.498 1.377
C -1.434 0.989 2.133
C 0.292 -0.413 0.306
C -1.816 -0.447 1.863
C 1.303 0.331 -1.639
H -1.101 -1.990 0.483